Previously, on Our Geeky Adventure:
Fr. Ninja (the priest marrying us) doesn't live in NOVA- he's just moved to Harrisonburg to be the campus minister at JMU!
-Pre-Cana is what Catholics call all the stuff you do to prepare for marriage (which, it should be noted, is separate from all the stuff you do to prepare for the wedding). And it's
about a year ago, Mr. Geek and I were in a (very)
long-distance relationship
As I've mentioned before, Pre-Cana involves not only a formal class taken with many other couples throughout the diocese, but also some one-on-one time with the priest marrying you. Some of that time is spent doing wedding-planning things like choosing readings and hymns, but that doesn't come until the end. First, you have to do some preparation for the
marriage. In many dioceses, this means taking a test like the FOCUS survey to pinpoint topics where you either disagree or just haven't discussed yet, and having a series of follow-up meetings to talk about those areas. Since it's not very convenient to meet with Fr. Ninja on a regular basis, as he's lived at the other end of the state for most of our engagement, he paired us up with his sister and her husband to do the FOCUS follow-up discussions, as well as some little exercises to encourage conversation on mindsets for a healthy marriage. They live in the area and do marriage prep with couples at their parish, so this was actually very convenient for all of us!
Our last meeting was a short one, but we covered a topic that I think is an important one- annoying each other.
The exercise had us sitting on opposite ends of the sofa with a note card and pen, and we were given a few minutes to write down 3 things about the other person that we find annoying.
"Only three?" I quipped, earning me a stuck-out tongue from Mr. Geek.
Actually, though, it took us both a while to complete a list of three. I thought of the question as, "In what instances do I find myself thinking, 'Gosh, that's annoying!'" and he thought of the question as, "What habits does Miss Geek have that annoy me?" This might
sound like the same question, but they're actually slightly different. (That's one of the things I love about us- we think about things in different ways, which makes us a good problem-solving team!) When we were finally finished, we took turns sharing the things we wrote down. What I thought was interesting was that we each prefaced our explanation with, "Now, I understand why you do this, and most of the time it's not a big deal, but sometimes, it gets annoying"- acknowledging that most of the time, if one of us is frustrated with the other, it has just as much to do with the mood we're in or our attitude that day as the annoying thing the other person is doing. We also both acknowledged each time that we were aware of that particular quirk in ourselves and are working on fixing it. (SPOILER ALERT: We passed this test with flying colors. Not that it's a test, or graded in any way...)
Sometimes, Mr. Geek doesn't know when to let a joke die.
Most of the time, if I get annoyed with Mr. Geek for telling the same joke / repeating the same funny phrase / pulling the same "prank" a million times, it's because I'm just not in a good-humored mood and it's not (entirely) his fault. And honestly, the only time this really,
really bothers me is if the "joke" is him mocking me for something stupid I said or did. I should be used to that kind of teasing as I spent most of my life with my family, where you'd better not quote something wrong or it'll be the only thing anybody ever says to you for the rest of your life, but sometimes, if I'm in just the right emotional state, this kind of teasing can hurt, coming from Mr. Geek- the man who is supposed to make me always feel positive about myself. But he's really been working on noticing if his humor is being received well, and lately he's been leaving those poor dead horses alone.
Miss Geek is rather bossy sometimes all of the time.
I'm not bossy, I just have better ideas! // image via Canstralian |
...guilty as charged. I can get rather annoying in my tendency to tell other people what to do, including Mr. Geek, and it's something I'm honestly trying to work on in my life overall, not just in our relationship. I've sort of always lived by the mantra "If you want something done right, do it yourself," but sometimes it's necessary to let other people do things- in which cases, I tell them how to do it! :D Mr. Geek acknowledged that I am getting better at
The page is interrupted here by simulation data:
+++
**Bonds broken and formed (computed, gas phase, 298.15 K, bond dissociation enthalpies in kcal/mol, from a machine-learned potential, ±0.5 kcal/mol)**

C#CCC(Br)(OC)OC + N (ammonia) → CON + C#CCC(Br)OC; broken O-C in C#CCC(Br)(OC)OC 90.6, N-H in N (ammonia) 107.2; formed O-N in CON 55.3, C-H in C#CCC(Br)OC 97.1; ΔH 197.8 - 152.4 = 45.4 kcal/mol

C#CCC(C)(OC)OC + F (hydrogen fluoride) → C#CCF (fluoromethylacetylene) + COC(C)OC; broken C-C in C#CCC(C)(OC)OC 76.9, F-H in F (hydrogen fluoride) 136.3; formed C-F in C#CCF (fluoromethylacetylene) 97.5, C-H in COC(C)OC 96.0; ΔH 213.2 - 193.5 = 19.7 kcal/mol

-----

**Calculated conformers (isolated molecules, atoms numbered as in the SMILES, hydrogens last, ±0.4 kJ/mol)**

CC(C)(C)/C=C/C=N\C1CCC1

conformer,shape,energy above the lowest (kJ/mol)
1,C1-C2-C5-C6 -1°; C5-C6-C7-N8 179°; C7-N8-C9-C10 178°,0.00
2,C1-C2-C5-C6 -121°; C5-C6-C7-N8 -180°; C7-N8-C9-C10 86°,5.32
3,C1-C2-C5-C6 -123°; C5-C6-C7-N8 179°; C7-N8-C9-C10 -81°,5.41
4,C1-C2-C5-C6 60°; C5-C6-C7-N8 179°; C7-N8-C9-C10 178°,13.69

CC(C)(C)/C=C\C=N\C1CCC1

conformer,shape,energy above the lowest (kJ/mol)
1,C1-C2-C5-C6 61°; C5-C6-C7-N8 -179°; C7-N8-C9-C10 130°,0.00
2,C1-C2-C5-C6 1°; C5-C6-C7-N8 -180°; C7-N8-C9-C10 128°,1.13

CC(C)(C)/C=C/C=N/[C@@H]1CO1

conformer,shape,energy above the lowest (kJ/mol)
1,C1-C2-C5-C6 1°; C5-C6-C7-N8 179°; C7-N8-C9-C10 77°,0.00
2,C1-C2-C5-C6 121°; C5-C6-C7-N8 -180°; C7-N8-C9-C10 -151°,5.60
3,C1-C2-C5-C6 122°; C5-C6-C7-N8 10°; C7-N8-C9-C10 80°,11.89
4,C1-C2-C5-C6 122°; C5-C6-C7-N8 1°; C7-N8-C9-C10 -152°,16.60

CC(C)(C)/C=C\C=N/[C@@H]1CO1

conformer,shape,energy above the lowest (kJ/mol)
1,C1-C2-C5-C6 177°; C5-C6-C7-N8 -180°; C7-N8-C9-C10 109°,0.00
2,C1-C2-C5-C6 0°; C5-C6-C7-N8 179°; C7-N8-C9-C10 109°,1.70
3,C1-C2-C5-C6 -64°; C5-C6-C7-N8 -176°; C7-N8-C9-C10 -125°,3.06
4,C1-C2-C5-C6 0°; C5-C6-C7-N8 -176°; C7-N8-C9-C10 -118°,4.51

CC(C)(C)/C=C\C=N\[C@@H]1CO1

conformer,shape,energy above the lowest (kJ/mol)
1,C1-C2-C5-C6 61°; C5-C6-C7-N8 180°; C7-N8-C9-C10 78°,0.00
2,C1-C2-C5-C6 122°; C5-C6-C7-N8 180°; C7-N8-C9-C10 78°,1.00
3,C1-C2-C5-C6 -62°; C5-C6-C7-N8 -180°; C7-N8-C9-C10 -151°,7.13
4,C1-C2-C5-C6 119°; C5-C6-C7-N8 -178°; C7-N8-C9-C10 -150°,7.69

CC(C)(C)/C=C/C=N/CCl

conformer,shape,energy above the lowest (kJ/mol)
1,C1-C2-C5-C6 121°; C5-C6-C7-N8 180°; C7-N8-C9-Cl10 112°,0.00
2,C1-C2-C5-C6 122°; C5-C6-C7-N8 -180°; C7-N8-C9-Cl10 179°,9.46
3,C1-C2-C5-C6 121°; C5-C6-C7-N8 -3°; C7-N8-C9-Cl10 -113°,10.97
4,C1-C2-C5-C6 0°; C5-C6-C7-N8 1°; C7-N8-C9-Cl10 -180°,20.98

-----

**Conformers (computed, isolated molecules, atoms numbered as in the SMILES, hydrogens last, machine-learned potential, ±0.004 eV)**

O=S(=O)(C1CCOCC1)[C@@H]1CCCCC[C@@H]2CCC[C@H]21:

conformer: shape, relative energy (eV)
1: O1-S2-C4-C5 74°; O1-S2-C10-C11 -44°; S2 on C4 equatorial, 0.000
2: O1-S2-C4-C5 -42°; O1-S2-C10-C11 -29°; S2 on C4 axial, 0.006
3: O1-S2-C4-C5 -35°; O1-S2-C10-C11 63°; S2 on C4 equatorial, 0.077
4: O1-S2-C4-C5 96°; O1-S2-C10-C11 65°; S2 on C4 equatorial, 0.077
5: O1-S2-C4-C5 64°; O1-S2-C10-C11 -173°; S2 on C4 equatorial, 0.092

O=S(=O)(C1CCOCC1)[C@@H]1CCCCC[C@H]2CCC[C@@H]21:

1: O1-S2-C4-C5 44°; O1-S2-C10-C11 157°; S2 on C4 equatorial, 0.000
2: O1-S2-C4-C5 -64°; O1-S2-C10-C11 178°; S2 on C4 equatorial, 0.020
3: O1-S2-C4-C5 76°; O1-S2-C10-C11 180°; S2 on C4 equatorial, 0.021
4: O1-S2-C4-C5 47°; O1-S2-C10-C11 162°; S2 on C4 equatorial, 0.087
5: O1-S2-C4-C5 42°; O1-S2-C10-C11 175°, 0.096
+++
Back to the page.
asking him to do things instead of outright
telling him, and at holding my tongue when I have opinions on what he's doing, unless he asks for help. It's a work in progress, but I'm getting there!
Mr. Geek sometimes doesn't understand the concept of personal space.
I know what you're thinking- if this really annoys me now, it's only going to get worse, because in marriage, there's no such thing as personal space! But honestly this isn't
that annoying- remember, I was having a hard time coming up with things to write down! Sometimes, though, Mr. Geek will want to snuggle on the couch while watching
Law and Order while I'd really rather have some space to myself, or (more frustratingly) he'll try to be sweet and put his arms around me or kiss my neck while I'm trying to cook- most of the time, that's really sweet and I like it, but you probably shouldn't touch me while I've got a huge knife in my hand, dude.
Miss Geek nags Mr. Geek like a professional sit-com wife/mother.
I know I know I know I know I know! Urgh! I am making an honest effort here- I'm at the point where if I say something nagging, I immediately regret it and wish I could unsay it. The next step is to actually stop saying these things. Mr. Geek says this is really only annoying some of the time- most of the time he thinks my maternal nature is adorable. I've always always always been the mom-type- at the summer camp when we met, I was nicknamed the "Team Mom" of our group- some of the guys even chipped in some money to buy me a shirt from the college where the camp was held that said "MOM" in big letters, like the kind an actual mom of a college student might wear to football games. My need to take care of people gets kind of ridiculous sometimes. Take a recent example:
Scene: Mr. Geek has a sore throat and has been sucking on cough drops while we sit on the couch watching a movie. He decides to shift positions and lays down with his head in my lap so I can play with his hair until the movie is over.
Miss Geek: Do you have a cough drop in your mouth?
Mr. Geek: No, I finished it.
Miss Geek: Okay, good, we're on the same page.
Mr. Geek: (bewildered) What page?
Miss Geek: Well, if you were still sucking on a cough drop, I was going to tell you to sit up until you'd finished it- you shouldn't lie down with something in your mouth, you might choke on it.
Mr. Geek: So what you're saying is, it's good that I don't have a cough drop in my mouth anymore because you had a lecture planned which you gave anyway?
Miss Geek: (sheepishly) Um...yes.
I swear I mean well!
To be honest, I don't remember what our third things were- but on each list, all three were slightly similar. Basically, Mr. Geek is only annoying when he's doing something he thinks is funny and I think is not-so-funny, and I'm only annoying when I'm nagging the hell out of him.
The point of the exercise was not really to point out flaws in the other person or even to acknowledge flaws within ourselves- the point was to realize that when you get married, things don't necessarily change. Yes, your relationship is different when you're married compared to when you're not (no matter what other people might say) and yes, people grow and change over time, but for the most part, if there is something about your future spouse that pisses you off to no end and you think you can make it go away once you marry can't. If any of the annoyances on our list were things we just absolutely don't think we can live with, then perhaps the answer is simply- don't get married.
(Don't worry, we can definitely live with these minor annoyances. Mr. Geek's sense of humor is what first attracted me to him- that and his ridiculous good looks- and he seems to think my nagging nature will make me a good mom one day. But I'm working on it, I swear!)
So, readers, fess up- does your SO do anything that annoys you? Are you aware of your own habits that your SO finds annoying?
Much love,
The Geeks